Gangland feud causing extreme violence in Mountjoy, POA warns

Prison officers want a system of isolation to deal with those in Kinahan and Hutch gangs

The interior of Mountjoy Prison. Photograph: David Sleator/The Irish Times

The Kinahan-Hutch gangland feud had resulted in extreme violence in Mountjoy Prison, Dublin, recently and urgent action is needed to isolate rival gang members from each other, prison officers have said.

The Prisons Officers’ Association (POA) said its members were forced to rush into an exercise yard in the prison in recent months and break up an attack by one group of prisoners on a criminal aligned to an opposing faction.

POA president Stephen Delaney said while his organisation had raised the problem of gang violence in the past, he believed it may be hard because of the media and Garda attention now focused on the feud, though prison gangs had long made an "absolute hell" of the lives of weaker prisoners.

Mr Delaney said at the opening of the association’s annual conference in Athlone on Wednesday night the worsening gun feud was tragic, but insisted its members were experiencing some of the fall-out.


“In one such case, three of our colleagues went into a crowded Mountjoy exercise yard where a relation of one of the main protagonists in the current feud was being hacked to pieces,” he said.

“The three officers, using bare hands and courage only, pulled him from certain death.

“But for prison officers, the obvious question is why are vicious gang members allowed to congregate and carry out such an assault?”

Mr Delaney said it should not be left to prison officers to run into serious outbreaks of violence and pull feuding gang members apart.

“Why have we not established a system of isolation, where membership of these gangs has a limiting benefit, and based upon hard-earned Garda and prison-based intelligence, these gangs and their members are isolated and kept apart from the general prison population?

“If we reduce the power of these gangs in prison we also restrict their capacity to control matters on the outside – so all of society will benefit.”

The feud that has now spilled over into the prisons claimed its first life last September in Spain when the Kinahan gang shot dead Gary Hutch (34).

From Dublin’s north inner city, Hutch was once a member of the Kinahan gang but was accused by it of being a Garda informer. Since his murder, his associates back in Dublin have been feuding with the Kinahan gang members.

The POA did not reveal the identities of those involved in the exercise yard incident or when it had occurred.

However, The Irish Times understands the victim was on the Hutch side of the feud and the group of attackers was aligned to the Kinahan side.

<<<
Effects of one substituent (calculated, gas phase, 298.15 K, ±0.5 kcal/mol)

**Bond dissociation enthalpy**

| substituent | molecule | product | bond dissociation enthalpy (kcal/mol) |
| --- | --- | --- | --- |
| dimethylamino | C=Cc1c[nH]c2cc(N(C)C)ccc12 | C=Cc1c[nH]c2[c]c(N(C)C)ccc12 + [H] | 112.5 |
| acetyl | C=Cc1c[nH]c2cc(C(C)=O)ccc12 | C=Cc1c[nH]c2[c]c(C(C)=O)ccc12 + [H] | 113.1 |
| methyl | C=Cc1c[nH]c2cc(C)ccc12 | C=Cc1c[nH]c2[c]c(C)ccc12 + [H] | 113.4 |
| phenyl | C=Cc1c[nH]c2cc(-c3ccccc3)ccc12 | C=Cc1c[nH]c2[c]c(-c3ccccc3)ccc12 + [H] | 113.4 |
| aminomethyl | C=Cc1c[nH]c2cc(CN)ccc12 | C=Cc1c[nH]c2[c]c(CN)ccc12 + [H] | 113.5 |
| formyl | C=Cc1c[nH]c2cc(C=O)ccc12 | C=Cc1c[nH]c2[c]c(C=O)ccc12 + [H] | 114.2 |
| amino | C=Cc1c[nH]c2cc(N)ccc12 | C=Cc1c[nH]c2[c]c(N)ccc12 + [H] | 114.3 |
| methoxycarbonyl | C=Cc1c[nH]c2cc(C(=O)OC)ccc12 | C=Cc1c[nH]c2[c]c(C(=O)OC)ccc12 + [H] | 114.6 |
| carboxy | C=Cc1c[nH]c2cc(C(=O)O)ccc12 | C=Cc1c[nH]c2[c]c(C(=O)O)ccc12 + [H] | 114.7 |
| trifluoromethyl | C=Cc1c[nH]c2cc(C(F)(F)F)ccc12 | C=Cc1c[nH]c2[c]c(C(F)(F)F)ccc12 + [H] | 115.0 |
| cyano | C=Cc1c[nH]c2cc(C#N)ccc12 | C=Cc1c[nH]c2[c]c(C#N)ccc12 + [H] | 115.2 |
| nitro | C=Cc1c[nH]c2cc([N+](=O)[O-])ccc12 | C=Cc1c[nH]c2[c]c([N+](=O)[O-])ccc12 + [H] | 116.3 |

**Deprotonation enthalpy**

| substituent | molecule | product | deprotonation enthalpy (kcal/mol) |
| --- | --- | --- | --- |
| 4-pyridyl | CC(=O)OC(CC(C)C)c1ccncc1 | [CH2-]C(=O)OC(CC(C)C)c1ccncc1 | 362.1 |
| methylthio | CSC(CC(C)C)OC(C)=O | [CH2-]C(=O)OC(CC(C)C)SC | 362.8 |
| silyl | CC(=O)OC([SiH3])CC(C)C | [CH2-]C(=O)OC([SiH3])CC(C)C | 365.7 |
| propynyl | CC#CC(CC(C)C)OC(C)=O | [CH2-]C(=O)OC(C#CC)CC(C)C | 367.3 |
| isopropenyl | C=C(C)C(CC(C)C)OC(C)=O | C=C(C)C(CC(C)C)OC([CH2-])=O | 368.0 |
| isopropyl | CC(=O)OC(CC(C)C)C(C)C | [CH2-]C(=O)OC(CC(C)C)C(C)C | 368.4 |
| H | CC(=O)OCCC(C)C | [CH2-]C(=O)OCCC(C)C | 371.0 |

| substituent | molecule | product | deprotonation enthalpy (kcal/mol) |
| --- | --- | --- | --- |
| acetamido | COC(=O)C(O)C(=O)CNC(C)=O | COC(=O)[C-](O)C(=O)CNC(C)=O | 330.1 |
| chloromethyl | COC(=O)C(O)C(=O)CCCl | COC(=O)[C-](O)C(=O)CCCl | 333.4 |
| 4-chlorophenyl | COC(=O)C(O)C(=O)Cc1ccc(Cl)cc1 | COC(=O)[C-](O)C(=O)Cc1ccc(Cl)cc1 | 334.0 |
| 4-aminophenyl | COC(=O)C(O)C(=O)Cc1ccc(N)cc1 | COC(=O)[C-](O)C(=O)Cc1ccc(N)cc1 | 339.4 |
| acetoxy | COC(=O)C(O)C(=O)COC(C)=O | COC(=O)[C-](O)C(=O)COC(C)=O | 340.8 |
| H | COC(=O)C(O)C(C)=O | COC(=O)[C-](O)C(C)=O | 340.8 |

-----

# Effects of one substituent (calculated, gas phase, 298.15 K, machine-learned potential, ±2 kJ/mol)

## Bond dissociation enthalpy

substituent	molecule	product	bond dissociation enthalpy (kJ/mol)
bromo	CC(C)CCCCCBr	[CH2]CCC(C)C + [CH2]CBr	364.9
methylthio	CSCCCCCC(C)C	[CH2]CSC + [CH2]CCC(C)C	368.0
mercapto	CC(C)CCCCCS	[CH2]CCC(C)C + [CH2]CS	368.2
isopropyl	CC(C)CCCCCC(C)C	[CH2]CC(C)C + [CH2]CCC(C)C	368.5
hydroxymethyl	CC(C)CCCCCCO	[CH2]CCC(C)C + [CH2]CCO	369.1
methyl	CCCCCCC(C)C	[CH2]CC + [CH2]CCC(C)C	369.2
tert-butyl	CC(C)CCCCCC(C)(C)C	[CH2]CCC(C)C + [CH2]CC(C)(C)C	369.2
H	CCCCCC(C)C	[CH2]C + [CH2]CCC(C)C	370.0
aminomethyl	CC(C)CCCCCCN	[CH2]CCC(C)C + [CH2]CCN	370.2
methylsulfonyl	CC(C)CCCCCS(C)(=O)=O	[CH2]CCC(C)C + [CH2]CS(C)(=O)=O	370.4
dimethylamino	CC(C)CCCCCN(C)C	[CH2]CCC(C)C + [CH2]CN(C)C	370.6
formyl	CC(C)CCCCCC=O	[CH2]CCC(C)C + [CH2]CC=O	371.3
ethyl	CCCCCCCC(C)C	[CH2]CCC + [CH2]CCC(C)C	371.3
cyclopropyl	CC(C)CCCCCC1CC1	[CH2]CCC(C)C + [CH2]CC1CC1	371.9
>>>
-- end --

The attack occurred not long after David Byrne (33), Crumlin, Dublin, was shot dead in the Regency Hotel, Drumcondra, in early February and Eddie Hutch (58) was shot dead in revenge three days later at his home on Poplar Row, Dublin 1.

Since then, the Kinahan gang has shot dead Hutch associate Noel Duggan (55). He was killed while sitting in his car in the driveway of his home last month in Ratoath, Co Meath.

The violence has also impacted on those unconnected with the gangland feud. Martin O’Rourke, a 24-year-old Dubliner, was also shot dead by the Kinahan gang earlier this month.

He was fatally wounded in a botched attack at Sheriff Street in Dublin’s north inner city by a gunman who mistook him for a Hutch associate.

The same gang shot dead Michael Barr (35) while he was working in the Sunset House pub in Summerhill, Dublin 1, on Monday night.

While dissident republican Barr, a father of young children from Strabane, Co Tyrone, was linked to the Hutch side of the dispute and was suspected of helping to source the AK47s used in the attack at the Regency, he was not the primary target of Monday's attack.

Gardaí believe a Hutch gang member was in the pub and escaped the attempt to kill him.

Conor Lally

Conor Lally

Conor Lally is Security and Crime Editor of The Irish Times